A lot has been said about the esoteric capabilities of using a fiber optic toslink connection to provide multi-channel sound from some audio/video source or another to its associated receiver. There is the “purity” of the digital signals contained within, and the “immunity” of the optical cable itself to all of that EMI interference stuff. Then there is the ease of a single, “so-small” connector in place of those bulky electrical connectors one is forced to use when connecting a discrete 5.1 audio source to that same receiver. And lets not forget the cocktail table “bragging rights” factor regarding having optical audio.
So there can be little doubt that fiber optics has indeed made inroads into the audio/video world through its ability to multiplex and protect those cumbersome multi-channel audio connections into one thin cable with a cute little connector on it. But is this all there is to be for the world of fiber optics? Didnt this technology promise so much more? And what insurmountable problem might the world of high-definition streaming video, with its seemingly endless demands for more and more bandwidth, have that fiber optics might address? Surely there must be more to fiber life than multi-channel audio.
Alas, it seems that fiber has lost its way among all of todays surround sound wiz-bang configurations and wide-screen feeding frenzies. Fiber started out in the telecom world as a solver of distance problemsa humble beginning in a formidably conservative industry for such a 20th century technology. Phone companies needed to go from New York to San Francisco and beyond with an ever-increasing number of calls that would not tolerate the delays that satellite connections had introduced into those trans-coastal connections. Copper connections were already maxed out, and were annoyingly noisy analog transports at best. Fiber optics addressed and eliminated the dilemma of long-distance connectivity with its minimal transport delay, while increasing by orders of magnitude the amount of data (and therefore the number of calls) that could be transmitted simultaneously. Its reduction in physical diameter size and the noise immunity of the digital connections it transported revolutionized the telecommunications industry and relegated copper to that “last mile” where actual telephone sets are connected today.
The world of data communications was next to take up the fiber mantle. Ethernet had overrun its local cabling distances of 100 meters and needed greater reaching power to get to that next building or next hub. When 100Mbps Ethernet came along, its copper cabling distances got even shorter; so fiber optics became an even bigger part of the local facility and site distribution infrastructure. Todays gigabit ethernet screams at “connect me by fiber, please!” right from the very data hub itself.
The multi-national Internet connections of today could not possibly exist without the optical SONET/SDH data rings that have been deployed around the towns, lakes, communities, states and countries in which we all reside. We take their reliability and error-free performance for granted on a daily basis. Fiber has again proven essential to the very core of the transport needs of that endeavor.
So it is hard to believe that we, as custom designers and installers of high-end audio/video installations, which seem to have no apparent end of unique problems requiring creative solutions, should be resting on our laurels and relegating fiber to merely carrying someones LCR audio with a bit of bass. Fiber has several huge solutions in its bag of tricks that we appear to be going to extreme measures to avoid. In next months column I will try to describe where some of these opportunities might lie.
So whats the fiber message then? Should we all run right out and start specifying fiber into everything and every outlet? Hardly. Using fiber requires new connectors, new stock items, new technical skills and a definite bit of TLC in its routing and handling. But we are supposed to be custom designers and installers trained to know the best the industry has to offer; and to thereby inform our clients of the best solutions available to them for the problems at hand. By ignoring fiber, arent we ignoring that charter? And here is another thought: If youre not providing such a perfect solution, but your competition is, and they convince the client of this, who will get that job? Adapt or suffer the consequences and fall behind.
Next comes simulation data. The article continues afterwards.
____________
## Mg6CoBiO8 polymorphs (calculated, machine-learned potential, ±10 kJ/mol)

1) Amm2, 187.1 Å³ per formula unit, energy above the lowest 0.0 kJ/mol; a = 4.132 Å, b = 4.132 Å, c = 21.916 Å
   Mg: 5 to 6 O at 2.06–2.27 Å
   Co: 5 O at 2.03–2.08 Å
   Bi: 4 O at 2.28 Å
   O: 0 to 2 Co at 2.03–2.08 Å, 1 to 6 Mg at 2.06–2.27 Å, 0 to 2 Bi at 2.28 Å
2) P4/mmm, 170.7 Å³ per formula unit, energy above the lowest 218.6 kJ/mol; a = 4.405 Å, c = 8.797 Å
   Mg: 6 O at 1.99–2.41 Å
   Co: 6 O at 2.10–2.20 Å
   Bi: 6 O at 2.20–2.30 Å
   O: 0 to 2 Co at 2.10–2.20 Å, 4 to 6 Mg at 1.99–2.41 Å, 0 to 2 Bi at 2.20–2.30 Å
____________
It is difficult to believe that such a problem-solving solution as fiber optics, with its storied track record of revolutionizing entire industries, can be relegated to merely carrying a number of audio channels forever, no matter how many of us ignore it.